<<<
Relaxed crystal structures (computed, ±0.03 eV per atom)

Ce2O3
Space group Ia-3 (No. 206), 80 atoms in the conventional cell
Cell: a = 11.160 Å
Ce ×8 at 0.2500 0.2500 0.2500
Ce ×24 at 0.0000 0.2500 0.9717
O ×48 at 0.6486 0.8788 0.8893
Volume 86.9 Å³ per formula unit, formation energy -18.76 eV per formula unit
Same arrangement of atoms: Lu2O3, Sc2O3, Sr3N2, Y2O3

---

Ce5O9
Space group I-4 (No. 82), 28 atoms in the conventional cell
Cell: a = 8.598 Å, c = 5.533 Å
Ce ×8 at 0.7877 0.3883 0.4733
Ce ×2 at 0.5000 0.5000 0.0000
O ×2 at 0.0000 0.5000 0.2500
O ×8 at 0.4082 0.6936 0.7397
O ×8 at 0.4060 0.7359 0.2510
Volume 204.5 Å³ per formula unit, formation energy -52.77 eV per formula unit

---

Ce2O3
Space group P-3m1 (No. 164), 5 atoms in the conventional cell
Cell: a = 3.860 Å, c = 6.000 Å
Ce ×2 at 0.6667 0.3333 0.7550
O ×2 at 0.6667 0.3333 0.3529
O ×1 at 0.0000 0.0000 0.0000
Volume 77.4 Å³ per formula unit, formation energy -18.76 eV per formula unit
Same arrangement of atoms: Ho2O3, Dy2O3, Be3N2, U2N3


Relaxed crystal structures (±0.03 eV/atom)

### CeP5O14
Space group P1 (No. 1), 40 atoms in the conventional cell
Cell: a = 7.186 Å, b = 8.872 Å, c = 9.196 Å, α = 82.29 °, β = 77.22 °, γ = 69.82 °
Ce ×1; neighbours 8 O at 2.38–2.56 Å
Ce ×1; neighbours 8 O at 2.39–2.51 Å
P ×1; neighbours 4 O at 1.47–1.63 Å
P ×1; neighbours 4 O at 1.46–1.55 Å
P ×1; neighbours 4 O at 1.47–1.63 Å
P ×1; neighbours 4 O at 1.47–1.60 Å
P ×1; neighbours 4 O at 1.46–1.56 Å
P ×1; neighbours 4 O at 1.47–1.64 Å
P ×1; neighbours 4 O at 1.46–1.57 Å
P ×1; neighbours 4 O at 1.47–1.61 Å
P ×1; neighbours 4 O at 1.47–1.63 Å
P ×1; neighbours 4 O at 1.46–1.57 Å
O ×1; neighbours 2 P at 1.55–1.62 Å
O ×1; neighbours 1 P at 1.47 Å, 1 Ce at 2.56 Å
O ×1; neighbours 1 P at 1.47 Å, 1 Ce at 2.51 Å
O ×1; neighbours 2 P at 1.55–1.61 Å
O ×1; neighbours 2 P at 1.55–1.60 Å
O ×1; neighbours 1 P at 1.46 Å, 1 Ce at 2.45 Å
O ×1; neighbours 2 P at 1.56–1.63 Å
O ×1; neighbours 1 P at 1.47 Å, 1 Ce at 2.49 Å
O ×1; neighbours 1 P at 1.47 Å, 1 Ce at 2.49 Å
O ×1; neighbours 2 P at 1.56–1.60 Å
O ×1; neighbours 1 P at 1.47 Å, 1 Ce at 2.41 Å
O ×1; neighbours 1 P at 1.47 Å, 1 Ce at 2.39 Å
O ×1; neighbours 2 P at 1.55–1.62 Å
O ×1; neighbours 1 P at 1.46 Å, 1 Ce at 2.53 Å
O ×1; neighbours 2 P at 1.55–1.64 Å
O ×1; neighbours 1 P at 1.47 Å, 1 Ce at 2.49 Å
O ×1; neighbours 1 P at 1.47 Å, 1 Ce at 2.51 Å
O ×1; neighbours 2 P at 1.55–1.61 Å
O ×1; neighbours 2 P at 1.57–1.61 Å
O ×1; neighbours 1 P at 1.46 Å, 1 Ce at 2.47 Å
O ×1; neighbours 2 P at 1.57–1.61 Å
O ×1; neighbours 1 P at 1.47 Å, 1 Ce at 2.38 Å
O ×1; neighbours 1 P at 1.47 Å, 1 Ce at 2.41 Å
O ×1; neighbours 2 P at 1.55–1.63 Å
O ×1; neighbours 1 P at 1.47 Å, 1 Ce at 2.46 Å
O ×1; neighbours 1 P at 1.47 Å, 1 Ce at 2.51 Å
O ×1; neighbours 2 P at 1.56–1.63 Å
O ×1; neighbours 1 P at 1.46 Å, 1 Ce at 2.44 Å
Volume 267.8 Å³ per formula unit, formation energy -2.658 eV/atom

---

### CePO4
Space group I4_1/amd (No. 141), 24 atoms in the conventional cell
Cell: a = 7.134 Å, c = 6.247 Å
Ce ×4; neighbours 8 O at 2.43–2.49 Å
P ×4; neighbours 4 O at 1.54 Å
O ×16; neighbours 1 P at 1.54 Å, 2 Ce at 2.43–2.49 Å
Volume 79.5 Å³ per formula unit, formation energy -3.361 eV/atom

---

### CePO4
Space group P6_222 (No. 180), 18 atoms in the conventional cell
Cell: a = 7.137 Å, c = 6.395 Å
Ce ×3; neighbours 8 O at 2.43–2.56 Å
P ×3; neighbours 4 O at 1.53 Å
O ×12; neighbours 1 P at 1.53 Å, 2 Ce at 2.43–2.56 Å
Volume 94.0 Å³ per formula unit, formation energy -3.351 eV/atom
>>>

How many lines before this contain "I-4"?

1